2017 IEEE High Performance Extreme Computing Conference (HPEC ‘17) Twenty-first Annual HPEC Conference 12 - 14 September 2017 Westin Hotel, Waltham, MA USA
Site created and maintained by Ballos Associates

Unrelated to the page above, simulation data:
/*
Relaxed crystal structures (calculated, ±0.05 eV/atom)

### Ho3Ru2
Space group P6_3/m (No. 176), 10 atoms in the conventional cell
Cell: a = 7.512 Å, c = 4.650 Å
Ho ×6 at 0.6150 0.6948 0.7500; neighbours 5 Ru at 2.89–3.08 Å, 12 Ho at 3.45–4.65 Å
Ru ×2 at 0.6667 0.3333 0.7500; neighbours 9 Ho at 2.93–3.08 Å
Ru ×2 at 0.0000 0.0000 0.0000; neighbours 2 Ru at 2.32 Å, 6 Ho at 2.89 Å
Volume 113.6 Å³ per formula unit, formation energy -0.239 eV/atom

### HoScRu2
Space group Fm-3m (No. 225), 16 atoms in the conventional cell
Cell: a = 6.539 Å
Ho ×4 at 0.0000 0.0000 0.0000; neighbours 8 Ru at 2.83 Å, 6 Sc at 3.27 Å, 12 Ho at 4.62 Å
Sc ×4 at 0.5000 0.5000 0.5000; neighbours 8 Ru at 2.83 Å, 6 Ho at 3.27 Å
Ru ×8 at 0.2500 0.7500 0.2500; neighbours 4 Sc at 2.83 Å, 4 Ho at 2.83 Å, 6 Ru at 3.27 Å
Volume 69.9 Å³ per formula unit, formation energy -0.412 eV/atom

### Ho3Ru4Si12
Space group Cmce (No. 64), 76 atoms in the conventional cell
Cell: a = 18.401 Å, b = 8.056 Å, c = 8.056 Å
Ho ×4 at 0.5000 0.5000 0.5000; neighbours 12 Si at 3.00–3.07 Å, 6 Ru at 3.11–3.18 Å
Ho ×8 at 0.2500 0.2521 0.2500; neighbours 12 Si at 2.95–3.20 Å, 4 Ru at 3.20–3.23 Å, 4 Ho at 4.03 Å
Si ×8 at 0.2060 0.5000 0.5000; neighbours 1 Ru at 2.30 Å, 4 Si at 2.46 Å, 4 Ho at 2.95–2.97 Å
Si ×8 at 0.0000 0.8321 0.1678; neighbours 3 Ru at 2.35–2.39 Å, 4 Si at 2.62 Å, 2 Ho at 3.00 Å
Si ×16 at 0.3827 0.0050 0.2715; neighbours 2 Ru at 2.39–2.51 Å, 4 Si at 2.46–2.66 Å, 3 Ho at 3.07–3.18 Å
Si ×16 at 0.3827 0.2285 0.4947; neighbours 2 Ru at 2.38–2.51 Å, 4 Si at 2.46–2.66 Å, 3 Ho at 3.07–3.20 Å
Ru ×8 at 0.3310 0.5000 0.5000; neighbours 5 Si at 2.30–2.39 Å, 5 Ho at 3.11–3.23 Å
Ru ×8 at 0.5000 0.1262 0.3738; neighbours 7 Si at 2.35–2.51 Å, 1 Ru at 2.88 Å, 2 Ho at 3.18 Å
Volume 298.5 Å³ per formula unit, formation energy -0.631 eV/atom

### HoRu2Si2
Space group I4/mmm (No. 139), 10 atoms in the conventional cell
Cell: a = 4.150 Å, c = 9.429 Å
Ho ×2 at 0.5000 0.5000 0.5000; neighbours 8 Ru at 3.14 Å, 10 Si at 3.19–3.47 Å, 4 Ho at 4.15 Å
Si ×4 at 0.0000 0.0000 0.6315; neighbours 4 Ru at 2.36 Å, 1 Si at 2.48 Å, 5 Ho at 3.19–3.47 Å
Ru ×4 at 0.0000 0.5000 0.7500; neighbours 4 Si at 2.36 Å, 4 Ru at 2.93 Å, 4 Ho at 3.14 Å
Volume 81.2 Å³ per formula unit, formation energy -0.892 eV/atom

YHoRu2
Space group Fm-3m (No. 225), 16 atoms in the conventional cell
Cell: a = 6.732 Å
Y ×4 at 0.5000 0.5000 0.5000; neighbours 8 Ru at 2.92 Å, 6 Ho at 3.37 Å
Ho ×4 at 0.0000 0.0000 0.0000; neighbours 8 Ru at 2.92 Å, 6 Y at 3.37 Å, 12 Ho at 4.76 Å
Ru ×8 at 0.2500 0.2500 0.7500; neighbours 4 Y at 2.92 Å, 4 Ho at 2.92 Å, 6 Ru at 3.37 Å
Volume 76.3 Å³ per formula unit, formation energy -0.295 eV/atom
Same arrangement of atoms: TmTaOs2, PmPt2In, LiThPt2, TbCu2Al

---

Ho2RuZn
Space group Fm-3m (No. 225), 16 atoms in the conventional cell
Cell: a = 6.858 Å
Ho ×8 at 0.2500 0.2500 0.7500; neighbours 4 Zn at 2.97 Å, 4 Ru at 2.97 Å, 6 Ho at 3.43 Å
Zn ×4 at 0.5000 0.5000 0.5000; neighbours 8 Ho at 2.97 Å
Ru ×4 at 0.0000 0.0000 0.0000; neighbours 8 Ho at 2.97 Å
Volume 80.6 Å³ per formula unit, formation energy -0.383 eV/atom
Same arrangement of atoms: Yb2HgGa, Eu2CdHg, Tm2HgTl, Ho2ZnTl

---

Ho2S3
Space group P2_1/m (No. 11), 30 atoms in the conventional cell
Cell: a = 10.105 Å, b = 4.005 Å, c = 17.430 Å, β = 98.66 °
Ho ×2 at 0.9521 0.2500 0.3852; neighbours 7 S at 2.71–2.91 Å
Ho ×2 at 0.0129 0.2500 0.1021; neighbours 6 S at 2.67–2.81 Å
Ho ×2 at 0.3133 0.2500 0.7804; neighbours 6 S at 2.67–2.84 Å
*/
(end of the data)

All authors must submit the following NO LATER THAN August 13, 2017:

An electronic version (PDF format only) of your final paper A completed and signed IEEE copyright form  Paper Text: Title List of authors and their affiliations Abstract Introduction Body Conclusion Acknowledgements (optional) References Appendices (optional) Your paper will be included in the proceedings exactly as submitted. Authors must therefore follow the IEEE standards in preparing their final papers. Please use the IEEE provided templates when preparing your paper. Check your paper for IEEE compliance through the IEEE PDF eXpress site Upload your IEEE compliant pdf file to the HPEC 2017 submission site Sign and submit your copyright form    
	Check your paper for IEEE compliance with the IEEE PDF eXpress Plus Tool
An electronic version of your final in IEEE eXplore®-compatible PDF format must be submitted to the HPEC 2017 submission site no later than August 13, 2017.  Submission of final papers requires two procedures:  1) The first procedure is to ensure that all final papers are in pdf format and are IEEE Xplore compliant.  2) The second procedure is to submit the final paper to the conference, in pdf format, for publication. Procedure 1:  Ensure pdf file is IEEE Xplore compliant Please note: All pdf files are required to be IEEE Xplore compliant. HPEC 2017 has registered for use of the tool IEEE PDF eXpress® Plus. IEEE PDF eXpress Plus is a free service to IEEE conferences, allowing authors to make IEEE Xplore-compatible PDFs (by using the conversion function) or to check PDFs that authors have made themselves for IEEE Xplore compatibility (by using the PDF Check function).

The Xplore site will NOT collect final papers. When you are satisfied with the final paper, be sure to log in to

the HPEC 2017 Submission Site and submit your compliant PDF for collection.

The page is interrupted here by simulation data:
# Crystal structures (computed, ±0.7 kcal/mol per atom)

Sn7S2I6
Space group C2/m (No. 12), 30 atoms in the conventional cell
Cell: a = 13.897 Å, b = 4.342 Å, c = 17.605 Å, β = 110.09 °
Sn ×4 at 0.9021 0.5000 0.5634; neighbours 4 I at 3.06–3.58 Å
Sn ×4 at 0.8809 0.5000 0.0253; neighbours 3 S at 2.61–2.71 Å, 5 I at 3.48–3.81 Å
Sn ×2 at 0.0000 0.0000 0.5000; neighbours 4 I at 3.82 Å
Sn ×4 at 0.7137 0.5000 0.7778; neighbours 1 S at 2.64 Å, 6 I at 3.14–3.65 Å
S ×4 at 0.1944 0.0000 0.9216; neighbours 4 Sn at 2.61–2.71 Å
I ×4 at 0.7299 0.0000 0.6158; neighbours 7 Sn at 3.06–3.82 Å
I ×4 at 0.0418 0.5000 0.7513; neighbours 4 Sn at 3.14–3.70 Å
I ×4 at 0.1146 0.0000 0.1278; neighbours 6 Sn at 3.23–3.81 Å
Volume 498.9 Å³ per formula unit, formation energy -125 kcal/mol

SnS16I4
Space group P1 (No. 1), 42 atoms in the conventional cell
Cell: a = 11.139 Å, b = 11.370 Å, c = 12.075 Å, α = 64.48 °, β = 68.08 °, γ = 88.19 °
Sn ×1 at 0.0600 0.1187 0.9422; neighbours 4 I at 2.66 Å
Sn ×1 at 0.8907 0.3162 0.4257; neighbours 4 I at 2.66–2.68 Å
S ×1 at 0.6241 0.0155 0.0703; neighbours 2 S at 2.00–2.10 Å
S ×1 at 0.3454 0.0971 0.2206; neighbours 2 S at 1.95–2.21 Å
S ×1 at 0.5314 0.9882 0.7417; neighbours 2 S at 2.05–2.10 Å
S ×1 at 0.9390 0.7337 0.6895; neighbours 2 S at 1.96–2.22 Å
S ×1 at 0.3925 0.8157 0.8570; neighbours 2 S at 1.94–2.10 Å
S ×1 at 0.7038 0.9126 0.7034; neighbours 2 S at 2.05–2.09 Å
S ×1 at 0.4317 0.9571 0.1414; neighbours 2 S at 2.00–2.21 Å
S ×1 at 0.5613 0.6534 0.3727; neighbours 2 S at 1.99–2.13 Å
S ×1 at 0.4317 0.3322 0.9215; neighbours 2 S at 2.00–2.09 Å
S ×1 at 0.3255 0.4810 0.2687; neighbours 2 S at 2.03–2.09 Å
S ×1 at 0.7412 0.7846 0.2758; neighbours 2 S at 2.03–2.13 Å
S ×1 at 0.6118 0.4886 0.3612; neighbours 2 S at 1.99–2.30 Å
S ×1 at 0.1110 0.8001 0.4966; neighbours 2 S at 2.01–2.22 Å
S ×1 at 0.2100 0.5386 0.9337; neighbours 2 S at 2.05–2.08 Å
S ×1 at 0.5374 0.3865 0.9989; neighbours 2 S at 2.00–2.22 Å
S ×1 at 0.7345 0.8620 0.5489; neighbours 2 S at 2.01–2.09 Å
S ×1 at 0.3822 0.7247 0.6203; neighbours 2 S at 2.04–2.13 Å
S ×1 at 0.4905 0.2117 0.1951; neighbours 2 S at 1.95–2.22 Å
S ×1 at 0.4757 0.6326 0.1391; neighbours 2 S at 2.03–2.13 Å
S ×1 at 0.3070 0.8824 0.6624; neighbours 2 S at 1.92–2.13 Å
S ×1 at 0.2560 0.8319 0.0048; neighbours 1 S at 1.94 Å
S ×1 at 0.6741 0.6665 0.6447; neighbours 2 S at 2.01–2.20 Å
S ×1 at 0.0913 0.4972 0.5263; neighbours 2 S at 2.04–2.09 Å
S ×1 at 0.6670 0.9568 0.2405; neighbours 2 S at 2.03–2.10 Å
S ×1 at 0.2165 0.5889 0.7443; neighbours 2 S at 2.04–2.08 Å
S ×1 at 0.6283 0.5165 0.1556; neighbours 3 S at 1.93–2.30 Å
S ×1 at 0.2847 0.4781 0.4537; neighbours 2 S at 2.04–2.09 Å
S ×1 at 0.4188 0.0435 0.5213; neighbours 1 S at 1.92 Å
S ×1 at 0.8334 0.5875 0.7068; neighbours 2 S at 1.96–2.20 Å
S ×1 at 0.2360 0.3456 0.0175; neighbours 2 S at 2.05–2.09 Å
S ×1 at 0.0711 0.6915 0.4170; neighbours 2 S at 2.01–2.09 Å
S ×1 at 0.7909 0.6244 0.0143; neighbours 1 S at 1.93 Å
I ×1 at 0.9561 0.9476 0.8935; neighbours 1 Sn at 2.67 Å
I ×1 at 0.9956 0.5596 0.2337; neighbours 1 Sn at 2.66 Å
I ×1 at 0.9195 0.3154 0.9299; neighbours 1 Sn at 2.67 Å
I ×1 at 0.0479 0.9995 0.1923; neighbours 1 Sn at 2.67 Å
I ×1 at 0.0783 0.1736 0.4697; neighbours 1 Sn at 2.67 Å
I ×1 at 0.7623 0.2095 0.3347; neighbours 1 Sn at 2.68 Å
I ×1 at 0.7216 0.3072 0.6570; neighbours 1 Sn at 2.68 Å
I ×1 at 0.3024 0.2157 0.7554; neighbours 1 Sn at 2.66 Å
Volume 632.4 Å³ per formula unit, formation energy -3 kcal/mol

SnS16I4

Steps for using the IEEE PDF eXpress® Plus tool:

1. Create your manuscript(s) 2. Proofread and check layout of manuscript (it is highly recommended that you do this BEFORE going to IEEE PDF eXpress). Figures and fonts should be very legible in the final manuscript.  The final manuscript should address comments provided by the Technical Program Committee (TPC) during the review process of summary papers.  These comments can be found by logging into the conference submission site at: https://cmt3.research.microsoft.com/HPEC2017/. 3. Create IEEE PDF eXpress account. The url to use this tool is:  http://www.pdf-express.org/   The conference ID is 35639X.  Upload source file(s) for Conversion; and/or PDF(s) for Checking 4. Use IEEE PDF eXpress to obtain IEEE Xplore-compatible PDF(s). The site contains extensive instructions, resources, helpful hints, and access to technical support. 5. Once you have a compliant PDF file, log in to the HPEC 2017 Submission Site and submit your compliant PDF for collection.  The deadline for submitting this final PDF file is August 13, 2017.
	Upload your IEEE compliant pdf file to the HPEC 2017 submission site
Procedure 2: Steps for submitting your final paper for collection: 1. Log in to the HPEC 2017 submission site at: https://cmt3.research.microsoft.com/HPEC2017/ 2. Click edit and follow the instructions. 
Check your title, abstract and author information for accuracy.  The Proceedings will be published with this information exactly as entered.
Please use the “next” button to go through the individual screens to complete the paper collection process. 
A completed and Signed Copyright Form submitted no later than August 13, 2017. Please submit via email to kathleen@ballos.com If you cannot sent the copyright electronically, it may be mailed to: Ballos Associates HPEC 2017 PO Box 709 Townsend, MA  01469 USA Important: Please make sure you fill in the "Title of the Work", which will be the name of your paper (including your assigned paper identification number), as well as the author(s) information, and sign the copyright form in only one of the designated signature lines. 

Relaxed crystal structure (computed, machine-learned potential, ±0.03 eV per atom)

BaMgMoO3
Space group R3m (No. 160), 18 atoms in the conventional cell
Cell: a = 5.702 Å, c = 9.048 Å
Ba ×3 at 0.6667 0.3333 0.9273
Mg ×3 at 0.6667 0.3333 0.5898
Mo ×3 at 0.6667 0.3333 0.3004
O ×9 at 0.8352 0.1648 0.1442
Volume 84.9 Å³ per formula unit, formation energy -10.22 eV per formula unit

Sign and submit your copyright form